Hi, I’m Lauren.

I accepted my dream job after college.

I followed the path I was supposed to. Go to college.  Get a practical business degree.  Get a good-paying corporate job.  Make enough money to buy a house.  Have a family.  Check, check, and check! I worked in retail for a Fortune 50 company. And for a long time, I loved it! I was somewhere that paid well.  Where I could solve problems.  Where I was given leadership opportunities.  Where I made amazing, lifelong friendships (a friend I met in orientation was a bridesmaid in my wedding six years later, and we’re still close today). 

Once I became a mom, everything changed.

I realized that after I had kids, my identity and priorities had completely changed. I was definitely not the same person, and I didn’t want the same things anymore. Something was missing, and I was barely hanging on. In order to manage a demanding full-time corporate leadership role, primary caregiving for two small children, and all of the normal household responsibilities, etc. - I turned to fast food, ADD medication, sleep aids, and screen time. I knew that something needed to change. But I had been with my company for 12 years, and who gives up a secure corporate job with a good salary and benefits?

Since I wasn’t listening, the Universe intervened.

One summer, I broke my ankle, and had to stay completely off my feet for eight weeks - as a mom of babies/toddlers! Eight weeks of sitting still, while the chaos of life continued to swirl around me. It was a rough and humbling time to say the least. The positive? It forced me to slow down. To stop everything I was doing. To listen more. To observe. To read. I found a book called Change Your Schedule, Change Your Life - and it did. It inspired a total shift in me: to start being more present, to start enjoying nature again, and to start listening to my body. All of a sudden, I was making huge, positive changes in my physical, mental, and spiritual health.

I started learning how I could grow into the happiest version of myself.

Before all of this, I had bought a sign to hang in my office reading: “She Designed a Life She Loved”. That was my motto! I had been very intentional about designing my future - practicing daily gratitude and goal journaling over the last five years. I had been carefully planning my future, but did I even know what I wanted anymore? I set out and did a lot of soul searching. I took time for personal reflection, education, sought out life coaches, and took purpose assessments. I started studying the wisdom and science of living your best life. I learned about philosophy & religion, and the modern science of Positive Psychology. And then I realized - there was so much information out there to share. I had discovered a new passion and purpose - to learn and guide other moms to live their happiest lives in motherhood too. I gave my notice at work, started school for Life Coach Certification with Jay Shetty (the master of finding your purpose) and created The Happy Mamas Club.

I would be honored to guide you on your journey.

Let’s Make this your Happy Mom Era!

happy mamas, families, and communities

We care about women, families, and making the world a better place.

That’s why 5% of all sales go to charities supporting women + families. And our events partner with local woman-owned small businesses. We’re all in this together!

To do:
How many lines further on contain "CCl"?

Input:
'''
Calculated conformers (isolated molecules, atoms numbered as in the SMILES, hydrogens last, from a machine-learned potential, ±0.4 kJ/mol)

CC#CCCCCC

conformer: shape | ΔE (kJ/mol)
- 1: C3-C4-C5-C6 64°; C4-C5-C6-C7 -179°; C5-C6-C7-C8 -179° | 0.0
- 2: C3-C4-C5-C6 58°; C4-C5-C6-C7 61°; C5-C6-C7-C8 176° | 1.0
- 3: C3-C4-C5-C6 -64°; C4-C5-C6-C7 176°; C5-C6-C7-C8 63° | 2.5
- 4: C3-C4-C5-C6 64°; C4-C5-C6-C7 177°; C5-C6-C7-C8 66° | 2.6
- 5: C3-C4-C5-C6 180°; C4-C5-C6-C7 176°; C5-C6-C7-C8 64° | 2.9

OC(O)(CCl)CC(F)(F)F

- 1: H11-O1-C2-O3 56°; O1-C2-O3-H12 64°; O1-C2-C4-Cl5 -67°; O1-C2-C6-C7 70°; C2-C6-C7-F8 75° | 0.0
- 2: H11-O1-C2-O3 -76°; O1-C2-O3-H12 70°; O1-C2-C4-Cl5 -64°; O1-C2-C6-C7 -72°; C2-C6-C7-F8 53° | 0.3
- 3: H11-O1-C2-O3 -72°; O1-C2-O3-H12 -40°; O1-C2-C4-Cl5 -55°; O1-C2-C6-C7 -72°; C2-C6-C7-F8 171° | 2.8
- 4: H11-O1-C2-O3 -55°; O1-C2-O3-H12 -64°; O1-C2-C4-Cl5 57°; O1-C2-C6-C7 54°; C2-C6-C7-F8 -74° | 2.9
- 5: H11-O1-C2-O3 -62°; O1-C2-O3-H12 -64°; O1-C2-C4-Cl5 59°; O1-C2-C6-C7 164°; C2-C6-C7-F8 -69° | 4.2

C#C[C@@]1(S(=O)(=O)[C@@H](S)Br)CC[C@@H](S(N)(=O)=O)[C@@H]1CSc1c[nH]nn1

- 1: C2-C3-S4-O5 -49°; C3-S4-C7-S8 85°; S4-C7-S8-H27 47°; C11-C12-S13-N14 -179°; C12-S13-N14-H33 -87°; hydrogen bond N14-H···N24 2.05 Å | 0.0
- 2: C2-C3-S4-O5 -153°; C3-S4-C7-S8 97°; S4-C7-S8-H27 52°; C11-C12-S13-N14 -68°; C12-S13-N14-H33 122° | 5.8
- 3: C2-C3-S4-O5 -33°; C3-S4-C7-S8 -46°; S4-C7-S8-H27 -47°; C11-C12-S13-N14 59°; C12-S13-N14-H33 -130° | 7.2
- 4: C2-C3-S4-O5 -164°; C3-S4-C7-S8 76°; S4-C7-S8-H27 52°; C11-C12-S13-N14 -64°; C12-S13-N14-H33 121° | 14.6
- 5: C2-C3-S4-O5 154°; C3-S4-C7-S8 66°; S4-C7-S8-H27 57°; C11-C12-S13-N14 -66°; C12-S13-N14-H33 120° | 15.0

CP(C)COCOCc1ccc(Cl)cc1

- 1: C1-P2-C4-O5 -50°; P2-C4-O5-C6 -177°; C4-O5-C6-O7 66°; O5-C6-O7-C8 59°; C6-O7-C8-C9 62° | 0.0
- 2: C1-P2-C4-O5 -173°; P2-C4-O5-C6 -173°; C4-O5-C6-O7 66°; O5-C6-O7-C8 61°; C6-O7-C8-C9 65° | 5.6
- 3: C1-P2-C4-O5 -174°; P2-C4-O5-C6 -163°; C4-O5-C6-O7 65°; O5-C6-O7-C8 66°; C6-O7-C8-C9 -143° | 7.6
- 4: C1-P2-C4-O5 72°; P2-C4-O5-C6 173°; C4-O5-C6-O7 -65°; O5-C6-O7-C8 -63°; C6-O7-C8-C9 -178° | 8.1
- 5: C1-P2-C4-O5 72°; P2-C4-O5-C6 -175°; C4-O5-C6-O7 65°; O5-C6-O7-C8 64°; C6-O7-C8-C9 -177° | 8.2

-----

Reaction enthalpies from bond strengths, computed (gas phase, 298.15 K, bond dissociation enthalpies in kJ/mol, ±2 kJ/mol):

C=CC([SiH3])OC(C)=O + Cl (hydrogen chloride) → CCl (chloromethane) + C=CC([SiH3])OC=O: ΔH 63.4 kJ/mol
  broken: C-C in C=CC([SiH3])OC(C)=O 395.2, Cl-H in Cl (hydrogen chloride) 431.1
  formed: C-Cl in CCl (chloromethane) 349.7, C-H in C=CC([SiH3])OC=O 413.2
'''

Result:
3